Count the lines further on that hold "Crystal"?

# Crystal structures (calculated, ±0.03 eV/atom)

### Mo2P3O12
Space group P1 (No. 1), 34 atoms in the conventional cell
Cell: a = 8.627 Å, b = 8.629 Å, c = 8.778 Å, α = 60.65 °, β = 60.59 °, γ = 60.08 °
Mo ×1 at 0.3589 0.3602 0.9243
Mo ×1 at 0.8569 0.8656 0.4218
Mo ×1 at 0.1399 0.1385 0.5774
Mo ×1 at 0.6432 0.6348 0.0769
P ×1 at 0.7490 0.4650 0.7540
P ×1 at 0.9627 0.2499 0.2512
P ×1 at 0.0370 0.7495 0.7487
P ×1 at 0.2466 0.5369 0.2491
P ×1 at 0.5324 0.9665 0.2492
P ×1 at 0.4666 0.0325 0.7478
O ×1 at 0.4197 0.5608 0.2285
O ×1 at 0.5079 0.8519 0.9053
O ×1 at 0.2818 0.0677 0.7349
O ×1 at 0.4332 0.2020 0.7954
O ×1 at 0.5101 0.1449 0.0832
O ×1 at 0.7121 0.9248 0.2761
O ×1 at 0.5354 0.8008 0.2323
O ×1 at 0.2868 0.5012 0.0726
O ×1 at 0.7827 0.6388 0.5936
O ×1 at 0.1316 0.2886 0.0825
O ×1 at 0.3610 0.0052 0.4246
O ×1 at 0.0774 0.7129 0.2581
O ×1 at 0.7868 0.4267 0.2405
O ×1 at 0.9393 0.0840 0.2553
O ×1 at 0.2179 0.3646 0.4167
O ×1 at 0.9951 0.1985 0.4283
O ×1 at 0.0098 0.7910 0.5721
O ×1 at 0.7342 0.4617 0.9334
O ×1 at 0.0715 0.9125 0.7392
O ×1 at 0.2164 0.5767 0.7640
O ×1 at 0.9232 0.2876 0.7127
O ×1 at 0.6280 0.0336 0.5688
O ×1 at 0.8663 0.7191 0.9192
O ×1 at 0.5787 0.4452 0.7624
Volume 233.3 Å³ per formula unit, formation energy −2.224 eV/atom

---

### Mo2P2O9
Space group Pnma (No. 62), 52 atoms in the conventional cell
Cell: a = 14.369 Å, b = 6.396 Å, c = 7.559 Å
Mo ×4 at 0.3688 0.7500 0.8572
Mo ×4 at 0.5000 0.5000 0.5000
P ×4 at 0.4348 0.2500 0.8662
P ×4 at 0.1870 0.7500 0.8968
O ×8 at 0.8755 0.0558 0.1038
O ×4 at 0.9792 0.2500 0.8246
O ×4 at 0.4510 0.7500 0.6318
O ×4 at 0.2513 0.7500 0.7285
O ×8 at 0.8744 0.4434 0.6223
O ×4 at 0.4893 0.7500 0.9976
O ×4 at 0.2391 0.2500 0.5421
Volume 173.7 Å³ per formula unit, formation energy −2.118 eV/atom

---

### MoP2O7
Space group P-1 (No. 2), 20 atoms in the conventional cell
Cell: a = 6.386 Å, b = 6.425 Å, c = 6.991 Å, α = 87.20 °, β = 63.54 °, γ = 87.86 °
Mo ×2 at 0.8836 0.6469 0.2031
P ×2 at 0.9345 0.1400 0.2910
P ×2 at 0.3346 0.6162 0.3417
O ×2 at 0.2884 0.8061 0.4910
O ×2 at 0.2921 0.4215 0.4832
O ×2 at 0.5899 0.6309 0.1776
O ×2 at 0.0733 0.6706 0.8633
O ×2 at 0.1434 0.0525 0.7802
O ×2 at 0.8179 0.3656 0.7739
O ×2 at 0.1563 0.1264 0.3016
Volume 128.2 Å³ per formula unit, formation energy −2.182 eV/atom

* * *

# Crystal structures (±3 kJ/mol per atom)

### MoPO5
Space group Fdd2 (No. 43), 112 atoms in the conventional cell
Cell: a = 12.315 Å, b = 16.162 Å, c = 7.000 Å
Mo ×16 at 0.8565 0.6339 0.1050; neighbours 6 O at 1.69–2.19 Å
P ×16 at 0.5003 0.7852 0.7476; neighbours 4 O at 1.52–1.55 Å
O ×16 at 0.9778 0.6616 0.9240; neighbours 1 P at 1.53 Å, 1 Mo at 2.01 Å
O ×16 at 0.5022 0.9233 0.2403; neighbours 2 Mo at 1.69–2.19 Å
O ×16 at 0.6513 0.9767 0.9761; neighbours 1 P at 1.54 Å, 1 Mo at 2.00 Å
O ×16 at 0.5188 0.6587 0.0759; neighbours 1 P at 1.52 Å, 1 Mo at 2.01 Å
O ×16 at 0.6018 0.7701 0.2686; neighbours 1 P at 1.55 Å, 1 Mo at 1.99 Å
Volume 87.1 Å³ per formula unit, formation energy -1449 kJ/mol

### Mo2P3O13
Space group Cc (No. 9), 72 atoms in the conventional cell
Cell: a = 10.647 Å, b = 14.455 Å, c = 8.703 Å, β = 126.34 °
Mo ×4 at 0.2543 0.9101 0.8225; neighbours 6 O at 1.66–2.19 Å
Mo ×4 at 0.7473 0.9113 0.6742; neighbours 6 O at 1.66–2.19 Å
P ×4 at 0.4425 0.7105 0.0600; neighbours 4 O at 1.48–1.59 Å
P ×4 at 0.5576 0.7087 0.4438; neighbours 4 O at 1.48–1.61 Å
P ×4 at 0.0002 0.5074 0.2516; neighbours 4 O at 1.51–1.56 Å
O ×4 at 0.5504 0.9450 0.4173; neighbours 1 P at 1.51 Å, 1 Mo at 2.02 Å

2